
Form and Form Elements

Form and Form Elements


1. Form
Insert a form into the active page. Please note that Forms cannot overlap each other. Double click the inserted form to open the Form Properties Dialog  to change the properties of the form.


2. Button
Insert a form button to the selected form. Double click the inserted button to open the Form Button Properties Dialog to change the properties.

Image Button...

3. Image Button...
Insert a form image button to the selected form. Double click the inserted image button to open the Form Image Button Properties Dialog to change properties.


4. Checkbox
Insert a form checkbox to the selected form. Double click the inserted checkbox to open the Form Checkbox Properties Dialog to change properties.


5. Radio
Insert a form radio button to the selected form. Double click the inserted radio button to open the Form Radio Properties Dialog to change properties.

Form Text

6. Form Text
Insert a form textbox to the selected form. Double click the inserted textbox to open the Form Text Properties Dialog to change properties.


7. TextArea
Insert a form textarea to the selected form. Double click the inserted textarea to open the Form Textarea Properties Dialog to change properties.

File Upload Field

8. File Upload Field
Insert a file upload field to the selected form. Double click the inserted file upload field to open the Form File Upload Field Properties Dialog to change properties.

Selection List

9. Selection List
Insert a selection list to the selected form. Double click the inserted selection list to open the Form Selection List Properties Dialog to change properties.

Hidden Field

10. Hidden Field
Insert a hidden field to the selected form. Double click the inserted hidden field to open the Form Hidden Field Properties Dialog to change properties. Though only one hidden field is shown on the form, multiple hidden values can be added through the dialog. So, instead of adding many hidden fields to the form, you can add just one hidden field and add many value pairs.

Form Label

11. Form Label
Insert a label to the selected form. The Form Label Dialog will be opened. Use this instead of a text element to add text to a form so that it will work mobile layout. Double click on it after it is inserted to the form will let you edit the text in the dialog again.

Group Radio Buttons

12. Group Radio Buttons
Group all the selected radio buttons to a single group. A popup dialog will be opened for entering a name which will then be assigned to the name of all the selected radio buttons. So, there will only be one radio button can be selected within this group.

== Exercise ==
Copy the lines below from the one with "C2-C3-C4-N5 175°;" on.

== Given ==
Conformers (calculated, isolated molecules, atoms numbered as in the SMILES, hydrogens last, ±0.4 kJ/mol)

**CO[C@]1(C(C)C)CCCC[C@@H]1C#N**

conformer,shape,ΔE (kJ/mol)
1,C1-O2-C3-C4 139°; O2-C3-C4-C5 -65°; O2 on C3 equatorial; C4 on C3 axial; C12 on C11 axial,0.00
2,C1-O2-C3-C4 -68°; O2-C3-C4-C5 -40°; O2 on C3 equatorial; C4 on C3 axial; C12 on C11 axial,4.83
3,C1-O2-C3-C4 -90°; O2-C3-C4-C5 -59°; O2 on C3 equatorial; C4 on C3 axial; C12 on C11 axial,8.83
4,C1-O2-C3-C4 -57°; O2-C3-C4-C5 177°,10.33
5,C1-O2-C3-C4 -57°; O2-C3-C4-C5 -61°; O2 on C3 equatorial; C4 on C3 axial; C12 on C11 axial,14.80

**CCC(C)(C)C[Si](C)(C)n1nncc1S(=O)(=O)c1ccccn1**

conformer,shape,ΔE (kJ/mol)
1,C1-C2-C3-C4 -179°; C2-C3-C6-Si7 169°; C3-C6-Si7-C8 167°; C6-Si7-N10-N11 -102°; C13-C14-S15-O16 144°,0.00
2,C1-C2-C3-C4 -179°; C2-C3-C6-Si7 169°; C3-C6-Si7-C8 167°; C6-Si7-N10-N11 59°; C13-C14-S15-O16 -148°,5.56
3,C1-C2-C3-C4 64°; C2-C3-C6-Si7 -172°; C3-C6-Si7-C8 -45°; C6-Si7-N10-N11 -104°; C13-C14-S15-O16 -2°,6.89
4,C1-C2-C3-C4 -177°; C2-C3-C6-Si7 49°; C3-C6-Si7-C8 -80°; C6-Si7-N10-N11 -89°; C13-C14-S15-O16 0°,9.59
5,C1-C2-C3-C4 -61°; C2-C3-C6-Si7 172°; C3-C6-Si7-C8 -69°; C6-Si7-N10-N11 -102°; C13-C14-S15-O16 141°,10.27

**CC#C[C@H]1C[C@H]1C(=O)OC**

conformer,shape,ΔE (kJ/mol)
1,C5-C6-C7-O8 13°; C6-C7-O9-C10 -179°,0.00
2,C5-C6-C7-O8 -171°; C6-C7-O9-C10 175°,3.67
3,C5-C6-C7-O8 -15°; C6-C7-O9-C10 -10°,30.14

**CC(C)(C)[C@H](C=O)CCF**

conformer,shape,ΔE (kJ/mol)
1,C1-C2-C5-C6 72°; C2-C5-C6-O7 -106°; C2-C5-C8-C9 -165°; C5-C8-C9-F10 62°,0.00
2,C1-C2-C5-C6 -48°; C2-C5-C6-O7 -83°; C2-C5-C8-C9 -155°; C5-C8-C9-F10 -54°,5.48
3,C1-C2-C5-C6 -168°; C2-C5-C6-O7 121°; C2-C5-C8-C9 -163°; C5-C8-C9-F10 -178°,6.08
4,C1-C2-C5-C6 -177°; C2-C5-C6-O7 -111°; C2-C5-C8-C9 -103°; C5-C8-C9-F10 -61°,9.73
5,C1-C2-C5-C6 81°; C2-C5-C6-O7 -102°; C2-C5-C8-C9 -62°; C5-C8-C9-F10 -51°,14.23

**O=C(CCn1cnnn1)N[C@H]1CC[C@H]2C[C@H]([N+](=O)[O-])[C@H]2NC1**

conformer,shape,ΔE (kJ/mol)
1,O1-C2-C3-C4 -32°; C2-C3-C4-N5 176°; C3-C4-N5-C6 -114°; O1-C2-N10-C11 -2°; C2-N10-C11-C12 144°,0.00
2,O1-C2-C3-C4 -26°; C2-C3-C4-N5 175°; C3-C4-N5-C6 -112°; O1-C2-N10-C11 -3°; C2-N10-C11-C12 148°,0.10
3,O1-C2-C3-C4 -30°; C2-C3-C4-N5 174°; C3-C4-N5-C6 -115°; O1-C2-N10-C11 -3°; C2-N10-C11-C12 80°,2.33
4,O1-C2-C3-C4 27°; C2-C3-C4-N5 -176°; C3-C4-N5-C6 113°; O1-C2-N10-C11 0°; C2-N10-C11-C12 78°,2.59
5,O1-C2-C3-C4 -20°; C2-C3-C4-N5 178°; C3-C4-N5-C6 -112°; O1-C2-N10-C11 2°; C2-N10-C11-C12 87°,3.73

**O=C(CCn1cnnn1)N[C@H]1CC[C@H]2C[C@@H]([N+](=O)[O-])[C@H]2NC1**

conformer,shape,ΔE (kJ/mol)
1,O1-C2-C3-C4 30°; C2-C3-C4-N5 65°; C3-C4-N5-C6 -92°; O1-C2-N10-C11 -1°; C2-N10-C11-C12 74°; hydrogen bond N21-H···O19 2.21 Å,0.00
2,O1-C2-C3-C4 25°; C2-C3-C4-N5 -175°; C3-C4-N5-C6 114°; O1-C2-N10-C11 4°; C2-N10-C11-C12 76°,1.67
3,O1-C2-C3-C4 -22°; C2-C3-C4-N5 177°; C3-C4-N5-C6 -114°; O1-C2-N10-C11 -4°; C2-N10-C11-C12 147°; hydrogen bond N21-H···O18 2.23 Å,4.51
4,O1-C2-C3-C4 22°; C2-C3-C4-N5 -175°; C3-C4-N5-C6 116°; O1-C2-N10-C11 4°; C2-N10-C11-C12 83°; hydrogen bond N21-H···O18 2.23 Å,4.77
5,O1-C2-C3-C4 -18°; C2-C3-C4-N5 178°; C3-C4-N5-C6 -108°; O1-C2-N10-C11 -3°; C2-N10-C11-C12 152°; hydrogen bond N21-H···O18 2.19 Å,10.30

== Solution ==
2,O1-C2-C3-C4 -26°; C2-C3-C4-N5 175°; C3-C4-N5-C6 -112°; O1-C2-N10-C11 -3°; C2-N10-C11-C12 148°,0.10
3,O1-C2-C3-C4 -30°; C2-C3-C4-N5 174°; C3-C4-N5-C6 -115°; O1-C2-N10-C11 -3°; C2-N10-C11-C12 80°,2.33
4,O1-C2-C3-C4 27°; C2-C3-C4-N5 -176°; C3-C4-N5-C6 113°; O1-C2-N10-C11 0°; C2-N10-C11-C12 78°,2.59
5,O1-C2-C3-C4 -20°; C2-C3-C4-N5 178°; C3-C4-N5-C6 -112°; O1-C2-N10-C11 2°; C2-N10-C11-C12 87°,3.73

**O=C(CCn1cnnn1)N[C@H]1CC[C@H]2C[C@@H]([N+](=O)[O-])[C@H]2NC1**

conformer,shape,ΔE (kJ/mol)
1,O1-C2-C3-C4 30°; C2-C3-C4-N5 65°; C3-C4-N5-C6 -92°; O1-C2-N10-C11 -1°; C2-N10-C11-C12 74°; hydrogen bond N21-H···O19 2.21 Å,0.00
2,O1-C2-C3-C4 25°; C2-C3-C4-N5 -175°; C3-C4-N5-C6 114°; O1-C2-N10-C11 4°; C2-N10-C11-C12 76°,1.67
3,O1-C2-C3-C4 -22°; C2-C3-C4-N5 177°; C3-C4-N5-C6 -114°; O1-C2-N10-C11 -4°; C2-N10-C11-C12 147°; hydrogen bond N21-H···O18 2.23 Å,4.51
4,O1-C2-C3-C4 22°; C2-C3-C4-N5 -175°; C3-C4-N5-C6 116°; O1-C2-N10-C11 4°; C2-N10-C11-C12 83°; hydrogen bond N21-H···O18 2.23 Å,4.77
5,O1-C2-C3-C4 -18°; C2-C3-C4-N5 178°; C3-C4-N5-C6 -108°; O1-C2-N10-C11 -3°; C2-N10-C11-C12 152°; hydrogen bond N21-H···O18 2.19 Å,10.30